[Request]
Copy the lines below exactly.

[Material]
____________
## Lowest-energy products of mixtures of solids, 0 K (calculated, machine-learned potential)

Dy2Se3 + ZnSe: no products of lower energy found
5 Ce2Te3 + 2 IrTe2 ⟶ 2 Ir + Ce10Te19   -6 ± 30 kcal/mol
Lu2Te3 + 2 Sc ⟶ 2 LuTe + Sc2Te   -5 ± 6 kcal/mol
TmI3 + Tc: no products of lower energy found
WCl6 + NiCl2: no products of lower energy found
PbO + Yb2O3: no products of lower energy found
SiI4 + 4 Ag ⟶ Si + 4 AgI   -10 ± 4 kcal/mol
SmF3 + SbF3: no products of lower energy found
NiO + RuO2: no products of lower energy found
PuSe2 + Np2Se5: no products of lower energy found
____________

[Reply]
## Lowest-energy products of mixtures of solids, 0 K (calculated, machine-learned potential)

Dy2Se3 + ZnSe: no products of lower energy found
5 Ce2Te3 + 2 IrTe2 ⟶ 2 Ir + Ce10Te19   -6 ± 30 kcal/mol
Lu2Te3 + 2 Sc ⟶ 2 LuTe + Sc2Te   -5 ± 6 kcal/mol
TmI3 + Tc: no products of lower energy found
WCl6 + NiCl2: no products of lower energy found
PbO + Yb2O3: no products of lower energy found
SiI4 + 4 Ag ⟶ Si + 4 AgI   -10 ± 4 kcal/mol
SmF3 + SbF3: no products of lower energy found
NiO + RuO2: no products of lower energy found
PuSe2 + Np2Se5: no products of lower energy found